# Input
# Calculated electron affinities of radicals (gas phase, 298.15 K, ±0.5 kcal/mol)

| radical | anion | electron affinity (kcal/mol) |
| --- | --- | --- |
| [CH2]C(=O)OCCCSC | [CH2-]C(=O)OCCCSC | 45.0 |
| CSCC(C)C[N]C(C)=O | CSCC(C)C[N-]C(C)=O | 64.8 |
| [CH2]C(=O)NCC(C)CSC | [CH2-]C(=O)NCC(C)CSC | 39.3 |
| [CH2]C(=O)CC(C#N)Cc1ccc(C)cc1 | [CH2-]C(=O)CC(C#N)Cc1ccc(C)cc1 | 56.7 |
| CC(=O)[CH]C(C#N)Cc1ccc(C)cc1 | CC(=O)[CH-]C(C#N)Cc1ccc(C)cc1 | 57.0 |
| CC(=O)C[C](C#N)Cc1ccc(C)cc1 | CC(=O)C[C-](C#N)Cc1ccc(C)cc1 | 43.2 |
| COc1ccc([CH]C(=O)CC(O)C#N)cc1 | COc1ccc([CH-]C(=O)CC(O)C#N)cc1 | 60.9 |
| COc1ccc(CC(=O)[CH]C(O)C#N)cc1 | COc1ccc(CC(=O)[CH-]C(O)C#N)cc1 | 68.5 |
| COc1ccc(CC(=O)C[C](O)C#N)cc1 | COc1ccc(CC(=O)C[C-](O)C#N)cc1 | 31.9 |
| COc1ccc(CC(=O)CC([O])C#N)cc1 | COc1ccc(CC(=O)CC([O-])C#N)cc1 | 79.0 |
| CSC1OC1CC([O])=O | CSC1OC1CC(=O)[O-] | 88.5 |
| [C]#CCCC(C)C#N | [C-]#CCCC(C)C#N | 76.3 |
| C#CCC[C](C)C#N | C#CCC[C-](C)C#N | 32.7 |
| [C]#CC(O)C(C)O | [C-]#CC(O)C(C)O | 81.5 |
| C#CC([O])C(C)O | C#CC([O-])C(C)O | 64.8 |
| C#CC(O)C(C)[O] | C#CC(O)C(C)[O-] | 64.4 |
| O=C([N]C(Cl)Br)c1ccccc1 | O=C([N-]C(Cl)Br)c1ccccc1 | 89.4 |
| [C]#Cc1ccnc(CO)c1 | [C-]#Cc1ccnc(CO)c1 | 87.4 |
| C#Cc1ccnc(C[O])c1 | C#Cc1ccnc(C[O-])c1 | 52.9 |
| C[CH]C(=O)NC[N+](=O)[O-] | C[CH-]C(=O)NC[N+](=O)[O-] | 44.1 |
| CCC(=O)[N]C[N+](=O)[O-] | CCC(=O)[N-]C[N+](=O)[O-] | 79.5 |
| CSC1=C[N]c2cc(C(=O)O)ccc21 | CSc1c[n-]c2cc(C(=O)O)ccc12 | 65.3 |
| CSc1c[nH]c2cc(C([O])=O)ccc12 | CSc1c[nH]c2cc(C(=O)[O-])ccc12 | 82.8 |

-----

A relaxed molecule, calculated positions (Å). Atoms in the order of the SMILES, hydrogens last

# C[Si](C)(C)CC(=O)OC(=O)CS(C)(=O)=O

31
C[Si](C)(C)CC(=O)OC(=O)CS(C)(=O)=O
C 1.629 1.893 -1.888
Si 1.058 0.121 -1.918
C 1.974 -0.877 -3.196
C -0.781 0.020 -2.187
C 1.497 -0.600 -0.203
C 0.833 -1.898 0.009
O 1.192 -2.986 -0.300
O -0.508 -1.750 0.514
C -0.622 -1.334 1.779
O 0.284 -1.281 2.570
C -2.027 -0.887 2.084
S -2.069 0.903 2.122
C -1.282 1.309 3.645
O -3.443 1.295 2.190
O -1.236 1.364 1.046
H 1.443 2.378 -2.848
H 1.091 2.452 -1.122
H 2.696 1.966 -1.678
H 1.723 -0.540 -4.202
H 1.717 -1.934 -3.121
H 3.053 -0.786 -3.072
H -1.041 0.462 -3.150
H -1.314 0.560 -1.406
H -1.128 -1.013 -2.189
H 2.575 -0.744 -0.164
H 1.188 0.124 0.550
H -2.359 -1.256 3.051
H -2.728 -1.168 1.301
H -1.909 0.969 4.464
H -1.202 2.395 3.651
H -0.302 0.843 3.670

# To do
Copy the lines before this from the one with "32.7" on.

# Result
| C#CCC[C](C)C#N | C#CCC[C-](C)C#N | 32.7 |
| [C]#CC(O)C(C)O | [C-]#CC(O)C(C)O | 81.5 |
| C#CC([O])C(C)O | C#CC([O-])C(C)O | 64.8 |
| C#CC(O)C(C)[O] | C#CC(O)C(C)[O-] | 64.4 |
| O=C([N]C(Cl)Br)c1ccccc1 | O=C([N-]C(Cl)Br)c1ccccc1 | 89.4 |
| [C]#Cc1ccnc(CO)c1 | [C-]#Cc1ccnc(CO)c1 | 87.4 |
| C#Cc1ccnc(C[O])c1 | C#Cc1ccnc(C[O-])c1 | 52.9 |
| C[CH]C(=O)NC[N+](=O)[O-] | C[CH-]C(=O)NC[N+](=O)[O-] | 44.1 |
| CCC(=O)[N]C[N+](=O)[O-] | CCC(=O)[N-]C[N+](=O)[O-] | 79.5 |
| CSC1=C[N]c2cc(C(=O)O)ccc21 | CSc1c[n-]c2cc(C(=O)O)ccc12 | 65.3 |
| CSc1c[nH]c2cc(C([O])=O)ccc12 | CSc1c[nH]c2cc(C(=O)[O-])ccc12 | 82.8 |

-----

A relaxed molecule, calculated positions (Å). Atoms in the order of the SMILES, hydrogens last

# C[Si](C)(C)CC(=O)OC(=O)CS(C)(=O)=O

31
C[Si](C)(C)CC(=O)OC(=O)CS(C)(=O)=O
C 1.629 1.893 -1.888
Si 1.058 0.121 -1.918
C 1.974 -0.877 -3.196
C -0.781 0.020 -2.187
C 1.497 -0.600 -0.203
C 0.833 -1.898 0.009
O 1.192 -2.986 -0.300
O -0.508 -1.750 0.514
C -0.622 -1.334 1.779
O 0.284 -1.281 2.570
C -2.027 -0.887 2.084
S -2.069 0.903 2.122
C -1.282 1.309 3.645
O -3.443 1.295 2.190
O -1.236 1.364 1.046
H 1.443 2.378 -2.848
H 1.091 2.452 -1.122
H 2.696 1.966 -1.678
H 1.723 -0.540 -4.202
H 1.717 -1.934 -3.121
H 3.053 -0.786 -3.072
H -1.041 0.462 -3.150
H -1.314 0.560 -1.406
H -1.128 -1.013 -2.189
H 2.575 -0.744 -0.164
H 1.188 0.124 0.550
H -2.359 -1.256 3.051
H -2.728 -1.168 1.301
H -1.909 0.969 4.464
H -1.202 2.395 3.651
H -0.302 0.843 3.670

The Viscount Who Loved Me (Bridgertons, #2)(68)

She smiled weakly and said, “I thought you might feel that way.”

“Kate, I—”

She’d never know what he meant to say. In all truth, he wasn’t even sure what he intended to say. He hadn’t even realized that he was going to speak until her name passed over his lips.

But his words would remain forever unspoken, because at that moment, he heard it.

A low buzz. A whine, really. It was the sort of sound most people found mildly annoying.

Nothing, to Anthony, could have been more terrifying.

“Don’t move,” he whispered, his voice harsh with fear.

Kate’s eyes narrowed, and of course she moved, trying to twist about. “What are you talking about? What is wrong?”

“Just don’t move,” he repeated.

Her eyes slid to the left, then her chin followed by a quarter of an inch or so. “Oh, it’s just a bee!” Her face broke out in a relieved grin, and she lifted her hand to swat it away. “For goodness’ sake, Anthony, don’t do that again. You had me scared for a moment.”

Anthony’s hand shot out and grasped her wrist with painful force. “I said don’t move,” he hissed.

“Anthony,” she said, laughing, “it’s a bee.”

He held her immobile, his grasp hard and painful, his eyes never leaving the loathsome creature, watching as it buzzed purposefully around her head. He was paralyzed by fear, and fury, and something else he couldn’t quite put his finger on.

It wasn’t as if he hadn’t come into contact with bees in the eleven years since his father’s death. One couldn’t reside in England, after all, and expect to avoid them altogether.

Until now, in fact, he’d forced himself to flirt with them in an odd, fatalistic manner. He’d always suspected that he might be doomed to follow in his father’s footsteps in all respects. If he was going to be brought down by a humble insect, by God he’d do it standing firm and holding his ground. He was going to die sooner or…well, sooner, and he wasn’t going to run from some bloody bug. And so when one flew by, he laughed, he mocked, he cursed, and he swatted it away with his hand, daring it to retaliate.

And he’d never been stung.

But seeing one fly so dangerously close to Kate, brushing by her hair, landing on the lacy sleeve of her dress—it was terrifying, almost hypnotizing. His mind raced ahead, and he saw the tiny monster sink its stinger into her soft flesh, he saw her gasping for air, sinking to the ground.

He saw her here at Aubrey Hall, laid out on the same bed that had served as his father’s first coffin.

“Just be quiet,” he whispered. “We’re going to stand—slowly. Then we’re going to walk away.”

“Anthony,” she said, her eyes crinkling in an impatiently confused manner, “what is wrong with you?”

He tugged on her hand, trying to force her to rise, but she resisted. “It’s a bee,” she said in an exasperated voice. “Stop acting so strangely. For heaven’s sake, it’s not going to kill me.”

Her words hung heavy in the air, almost like solid objects, ready to crash to the ground and shatter them both. Then, finally, when Anthony felt his throat relax enough to speak, he said in a low, intense voice, “It might.”

Kate froze, not because she meant to follow his orders, but because something in his aspect, something in his eyes, frightened her to the bone. He looked changed, possessed by some unknown demon. “Anthony,” she said in what she hoped was an even, authoritative voice, “let go of my wrist this instant.”

She pulled, but he did not relent, and the bee kept buzzing relentlessly about her.

“Anthony!” she exclaimed. “Stop this right—”

The rest of her sentence was lost as she somehow managed to yank her hand from his crushing grasp. The sudden freedom left her off balance, and her arm flailed up and about, the inside of her elbow knocking into the bee, which let out a loud, angry buzz as the force of the blow sent it hurtling through space, smashing right into the strip of bare skin above the lace-edged bodice of her afternoon dress.

“Oh, for the love of—Ow!” Kate let out a howl as the bee, no doubt infuriated by its abuse, sank its stinger into her flesh. “Oh, damn,” she swore, completely past any pretensions toward proper language. It was just a bee sting, of course, and nothing she hadn’t suffered several times before, but bloody hell, it hurt.

“Oh, bother,” she grumbled, pulling her chin against her chest so she could look down and get the best view of the red welt rising right along the edge of her bodice. “Now I’ll have to go inside for a poultice, and it’ll get all over my dress.” With a disdainful sniff, she brushed the dead carcass of the bee from her skirt, muttering, “Well, at least he’s dead, the vexing thing. It’s probably the only justice in the—”

That was when she looked up and spied Anthony’s face. He’d gone white. Not pale, not even bloodless, but white. “Oh, my God,” he whispered, and the oddest thing was that his lips didn’t even move. “Oh, my God.”

“Anthony?” she asked, leaning forward and momentarily forgetting about the painful sting on her chest. “Anthony, what is wrong?”

Whatever trance he was in suddenly snapped, and he leaped forward, roughly grabbing one of her shoulders with one hand while his other grappled with the bodice of her gown, pulling it down to better expose her wound.

Julia Quinn's Books